Thursday, April 24, 2008

A game about natural resources

There is a board game that I love and play frequently called Settlers of Catan. It has been in my mind a lot recently, whenever I see articles about the natural resources scarcity that we are facing in the world due to China and India's rapacious demand. Playing the game has helped me learn about the various strategies to stockpile resources (brick, wood, wool, wheat and ore). I have played it scores of times. The strategies are amazingly applicable to life, and to thinking about sustainability.

Very very quick primer: The goal of the game is to build certain infrastructure (settlement, city, road, shipping route) while exploring the new world to score points. Having a settlement or a city is advantageous as they are the primary way of obtaining more resources. Resources buy infrastructure. You win by accumulating points.

I've learned the following:
1. Strategy: Hoard resources at the beginning of the game to build infrastructure
Moral: Investment for the long-term as early as possible is more advantageous than short-term thinking. Kinda like what they tell you in Personal Finance for Dummies. Save your money while you are young. Similarly for sustainability, save natural resources toady for the sake of future generations. Also, common sense dictates that investing in infrastructure (e.g. education, preventive health) is good for long-term development -- both for individuals and for society.
2. Strategy: Be careful not to get blocked off to access of resources by someone else's roads.
Moral: Always keep an eye out for this strategy because once you lose access to resources, your game is pretty much done!
3. Strategy: Using resources to purchase chance card instead of investing seems to be a losing strategy.
Moral: Sometimes I get into a speculative mode, but these have usually resulted in a lose. Steady accumulation towards a definitive outcome may seem boring, but it seem better than spending resources on transaction cost to have a chance of something big (like free roads in the game). Most of the time it didn't pan out. I realized for sure it was a definitive bad move once I figured out the ratio of good to bad chance in the cards and started monitoring how many good chance cards have been taken... :)
4. Strategy: Initial placement of the two free settlements and adjacent roads are critical.
Moral: Start out well and start out powerfully!
5. Strategy: Sometimes you can only get one or two resources due to bad placement of your infrastructure. In that case, maximize what you can get out of it, by focusing on those resources and use the barter system to get other things you need.
Moral: If you are stuck with lemons, make lemonade out of it. But find ways to make a better lemonade. You may be down but not out... don't give up... think creatively for a solution.

Curious? Here's the game. First, get the Settlers of Catan version (land-based). If you get hooked, get the Seafarers of Catan expansion set (add ocean and island conquests). Suitable for 10+ years, and needs 3-4 players.

Computed positions (Å) and forces (eV/Å, ±0.009), a distorted molecule. Atoms in the order of the SMILES, hydrogens last

C=C/C=C(\C(=O)[SiH3])C(F)(F)F

Energy above the relaxed shape: 7.968 eV

18
positions, forces
C -2.500 2.293 0.658 -4.243 -3.374 -4.228
C -1.891 1.068 0.009 -1.567 14.643 10.643
C -0.692 1.145 0.390 16.170 -1.978 3.792
C 0.500 0.083 0.144 -11.885 0.326 -4.271
C 0.091 -1.138 -0.867 4.159 0.631 2.644
O -0.761 -0.914 -1.638 -2.848 0.232 -2.095
Si 1.121 -2.863 -1.021 1.750 2.242 4.236
C 1.776 0.227 0.394 5.491 -0.797 9.971
F 2.185 -0.869 1.310 -1.025 -1.983 -0.876
F 2.746 0.195 -0.355 2.890 0.692 -5.135
F 2.065 1.117 1.385 -0.694 2.992 -0.773
H -2.086 3.148 1.203 0.316 -0.983 -0.264
H -3.626 2.341 0.269 2.276 0.609 1.382
H -2.149 0.470 -0.561 -5.652 -9.687 -9.264
H -0.069 1.973 1.100 -2.663 -1.944 -1.962
H 0.758 -3.540 0.343 0.623 0.423 -1.155
H 0.315 -3.473 -1.934 -0.812 -1.304 -2.269
H 2.737 -2.516 -1.057 -2.287 -0.742 -0.375
Back to the piece.


Goo said...

I love this game as well. There a lot of fun strategies, and I agree with the few you have listed above.

Auros said...

Settlers is awesome. I have the original 3-4 player version, and the 5-6 player expansion set. Maybe we should do a Presidian Settlers Night some time? :-)